Where Neurodiversity Meets Mental Health

Where Neurodiversity Meets Mental Health

Let me start with my own little (probably neurodivergent) bugbear here; the term 'Mental Health' is used really incorrectly. Everyone has Mental Health like we all have Physical Health. Some people have much better / stronger / more desirable / healthier Physical Health than that of others and this is also true of Mental Health. So, when people are talking about Mental Health, they are generally referring to Mental Health issues or difficulties.

What follows is a table of results that someone left in the page.
Bonds broken and formed (computed, isolated molecules, 298.15 K, bond dissociation enthalpies in kJ/mol, from a machine-learned potential, ±2 kJ/mol):

O=Cc1nc(F)c[nH]1 + N -> NC(=O)c1nc(F)c[nH]1 + [H][H]
Broken: C-H in O=Cc1nc(F)c[nH]1 395.2, N-H in N 448.6
Formed: C-N in NC(=O)c1nc(F)c[nH]1 443.5, H-H in [H][H] 435.4
ΔH = 843.8 - 878.9 = -35.1 kJ/mol

BrCCCCCCc1ccccc1 + [H][H] -> CCCc1ccccc1 + CCCBr
Broken: C-C in BrCCCCCCc1ccccc1 375.6, H-H in [H][H] 435.4
Formed: C-H in CCCc1ccccc1 424.5, C-H in CCCBr 425.9
ΔH = 811.0 - 850.4 = -39.4 kJ/mol

CCC1CCC(CN)C1=O + ClCl -> NCl + CCC1CCC(CCl)C1=O
Broken: N-C in CCC1CCC(CN)C1=O 362.8, Cl-Cl in ClCl 242.0
Formed: N-Cl in NCl 256.4, C-Cl in CCC1CCC(CCl)C1=O 354.9
ΔH = 604.8 - 611.3 = -6.5 kJ/mol

C=C(C=CNC(C)=O)CCO + ClCl -> CC(=O)NC=CCl + C=C(Cl)CCO
Broken: C-C in C=C(C=CNC(C)=O)CCO 478.7, Cl-Cl in ClCl 242.0
Formed: C-Cl in CC(=O)NC=CCl 408.9, C-Cl in C=C(Cl)CCO 393.4
ΔH = 720.7 - 802.3 = -81.6 kJ/mol
-- end --

Semantics matter, even if you don't want me at your dinner party now!

Neurodiversity often gets lumped in with Mental Health issues, but I don't think they actually belong together, though they often make unhappy bedfellows. The simplest explanation that works for me is:
Neurodiversity is an alternative way the mind operates to the neurotypical mind and Mental Health issues are ways in which healthy development or thought processes have been skewed or compromised.
I am not a psychiatrist (apparently no matter how many times I watch Fraiser) but I believe these Mental Health issues are usually caused by trauma or hormonal / chemical issues. I am sure there are other reasons to, but I would guess these are the most common causes.

Where Neurodiversity Meets Mental Health

The distinction between Mental Health issues and neurodiversity is important because we are now starting from the supposition that neurodiversity is not a faulty neurotypical brain but just an alternative operating system that given the right environment can thrive.
Similarly, we can also assume that Mental Health issues are going to cause us difficulties with or without the best environment. (Of course, let's be very clear that the environment can absolutely make life much harder or indeed easier for those struggling with Mental Health issues.)

Another distinction that is important is that the individual's personality cannot be untangled from the neurodiversity while they can be from their Mental Health issue. One of the distinctions I make for my clients when they want to understand if a particular behaviour comes from their trauma or their ND, I will share that trauma can be healed but ND cannot. Of course, everything is nuanced.

This is why you may hear people say they are autistic while they have anxiety, for instance.

Where Neurodiversity Meets Mental Health

What can get complicated is how many conditions can present so similarly and can also be present together. We know that there is a higher rate of Mental Health issues within the ND community than the neurotypical community, and particularly present within those who are Autistic, ADHD, and Dyslexic. Can you live within this hectic productivity obsessed world as a ND individual and not be traumatised to some degree?

Mental Health issues range from the mild to debilitating; the common to the rare. We find these individual, nuanced experiences within ND also.

Some of the Mental Health issues that can be confused for ND include Bipolar; Personality Disorders; OCD; Anxiety; and Depression. All of these Mental Health issues have similarities to elements of ND, and they can also all be co-occurring conditions present within a ND individual. Are we surprised by this? Can you be ND in this society and not be anxious? I'm not convinced you can.

I've heard before that untreated ADHD can develop into serious Mental Health issues such as Bipolar. I haven't seen the research regarding this, but I wouldn't be surprised if there is evidence to support it. I would argue that it an alarmist, ableist, and over-medicalised position. I'm interested in what 'untreated' means because many ADHD individuals live successfully without medication, without even a formal diagnosis. Does 'treating' ADHD mean creating a stabilising and regulated environment for people to be free enough to stim as needed, to focus on their interests, to overtalk and not talk at all when they choose?
If this idea of consequences of untreated ADHD developing into a Mental Health concern worries you (and I think it might because I often have ADHDers, particularly women, ask me if they actually have a personality disorder rather than ADHD) please know that the very best way to protect yourself from this, in my opinion, is to know yourself deeply and to get to know your needs and work towards creating a life that supports you rather than squeezing yourself into this super restrictive neurotypical world.
Please remember that those conducting research may not be as informed in the nuanced experience of ND individuals and their circumstances. I would also be interested in the whether those studied were filtered out due to trauma experiences as this would naturally skew the findings.

It's also very true that ADHD can be misdiagnosed as a Mental Health condition such as Bipolar when actually the medical professional hasn't spotted the dysregulated behaviour is due to a neurological difference in that person. It is extremely common for girls with ADHD to be misdiagnosed as having anxiety and / or depression in adolescence because the hormonal changes impact the underlying neurodivergence significantly. The anxiety and / or depression can be treated but not resolved or fully understood because the neurodivergence is entirely missed or ignored. The individual can then understand themselves through this Mental Health issue rather seeing the much larger picture of how their different brain wiring means they different needs.

Where Neurodiversity Meets Mental Health

I am really advocating for therapists to only with neurodiversity if they are very well informed and ideally also ND. This is because it takes a really well-informed eye to see between these co-occurring issues and identify what may help and what may be ableist and encourage masking behaviours that do more damage in the long run.
I don't offer this suggestion lightly as I don't believe therapists can only work with things they have experienced, but ND means that our brains literally operate differently. The mental gymnastics that it takes to function in the world is not something you need to be spending spoons on in the therapy room as a client. I want for you to have this skilled professional that can jump into your experience more quickly than a NT therapist who doesn't know what it feels like internally. Who may view your normal and health behaviour as avoidant or erratic. Who would pathologize your healthy presentation due to viewing it through a neurotypical lens.

The truth is I can't tell you within a piece of writing that X definitely means you are a ND or that Y means you absolutely have a Mental Health condition. It is a nuanced human experience that needs exploring with a skilled and trained professional that can help you to understand yourself.

I do ultimately believe that whatever the cause or reason for anyone's difference if you find something that helps you manage your life in a healthy way and it isn't hurting anyone, that has to be a good thing, right?

I also believe that self-diagnosis is 100% valid. The medical model is a minefield for our neurodivergent brains to navigate and I believe that having existed within it for the majority of my career! If you read and explore more out neurodiversity and it rings true for you, I believe you. If you find strategies that help you live your life, fantastic.

If you think there are Mental Health issues also present, or perhaps after exploring ND you think it may only be MH issues, I would encourage you to talk to someone professional and informed.

Know that you are no less worthy because of your brain wiring, your trauma story, or hormones.

You are a complete wonderful nuanced special human and the world is all the better for you being in it.

(simulation data from elsewhere)
+++
**Deprotonation enthalpies (computed, gas phase, 298.15 K, ±0.02 eV)**

CC(=O)N(F)C(=O)O

ion formed	atom	deprotonation enthalpy (eV)
CC(=O)N(F)C(=O)[O-]	O	14.053

CC(=O)NC(=O)O

ion formed	atom	deprotonation enthalpy (eV)
CC(=O)NC(=O)[O-]	O	14.407
CC(=O)[N-]C(=O)O	N	14.659
[CH2-]C(=O)NC(=O)O	C	15.040

CC(C)(C)N(S)C(=O)O

ion formed	atom	deprotonation enthalpy (eV)
CC(C)(C)N([S-])C(=O)O	S	14.205
CC(C)(C)N(S)C(=O)[O-]	O	14.647

CC(C)N(N)C(=O)O

ion formed	atom	deprotonation enthalpy (eV)
CC(C)N(N)C(=O)[O-]	O	14.778

CCN(C(=O)O)C(=O)O

ion formed	atom	deprotonation enthalpy (eV)
CCN(C(=O)[O-])C(=O)O	O	13.766

CCN(CCO)C(=O)O

ion formed	atom	deprotonation enthalpy (eV)
CCN(CCO)C(=O)[O-]	O	14.575

CCN(CN)C(=O)O

ion formed	atom	deprotonation enthalpy (eV)
CCN(CN)C(=O)[O-]	O	14.847

CCNC(=O)O

ion formed	atom	deprotonation enthalpy (eV)
CCNC(=O)[O-]	O	15.075
CC[N-]C(=O)O	N	15.563

* * *

**Bonds broken and formed (calculated, isolated molecules, 298.15 K, bond dissociation enthalpies in kcal/mol, ±0.6 kcal/mol)**

CC(=O)ON1CCC(O)CC1=O + hydrogen fluoride (F) → O=C1CC(O)CCN1F + acetic acid (CC(=O)O)
Broken: N-O in CC(=O)ON1CCC(O)CC1=O 59.9, F-H in hydrogen fluoride (F) 136.3
Formed: N-F in O=C1CC(O)CCN1F 71.7, O-H in acetic acid (CC(=O)O) 109.3
ΔH = 196.2 - 181.0 = 15.2 kcal/mol
+++

Where Neurodiversity Meets Mental Health